# Input
Computed tautomers (isolated molecules, 298.15 K, machine-learned potential, ±0.04 eV)

tautomer A,tautomer B,ΔH (A to B) (eV),ΔG (A to B) (eV)
O=S(=O)(NC1(CC2CCc3nc[nH]c3S2)CO1)C1CCOC1,O=S(=O)(NC1(CC2CCc3[nH]cnc3S2)CO1)C1CCOC1,0.031,0.019


# Conformers (computed, isolated molecules, atoms numbered as in the SMILES, hydrogens last, machine-learned potential, ±0.4 kJ/mol)

## N[C@H](CS)C[N+](=O)[O-]

conformer: shape, energy above the lowest (kJ/mol)
1: H9-N1-C2-C3 -72°; N1-C2-C3-S4 -65°; C2-C3-S4-H14 51°; N1-C2-C5-N6 -76°; C2-C5-N6-O7 -102°; hydrogen bond N1-H···O8 2.25 Å, 0.00
2: H9-N1-C2-C3 -168°; N1-C2-C3-S4 63°; C2-C3-S4-H14 68°; N1-C2-C5-N6 -174°; C2-C5-N6-O7 -104°, 1.27
3: H9-N1-C2-C3 -74°; N1-C2-C3-S4 60°; C2-C3-S4-H14 -77°; N1-C2-C5-N6 -75°; C2-C5-N6-O7 -101°; hydrogen bond N1-H···O8 2.26 Å, 1.35
4: H9-N1-C2-C3 63°; N1-C2-C3-S4 61°; C2-C3-S4-H14 -81°; N1-C2-C5-N6 78°; C2-C5-N6-O7 -61°; hydrogen bond N1-H···O7 2.30 Å, 3.77
5: H9-N1-C2-C3 179°; N1-C2-C3-S4 -180°; C2-C3-S4-H14 85°; N1-C2-C5-N6 56°; C2-C5-N6-O7 75°, 4.18

## N[C@H](Cc1ccccc1)CC(F)(F)F

1: H15-N1-C2-C3 -177°; N1-C2-C3-C4 62°; C2-C3-C4-C5 -100°; N1-C2-C10-C11 -76°; C2-C10-C11-F12 -59°, 0.00
2: H15-N1-C2-C3 -177°; N1-C2-C3-C4 175°; C2-C3-C4-C5 110°; N1-C2-C10-C11 -77°; C2-C10-C11-F12 60°, 2.54
3: H15-N1-C2-C3 -55°; N1-C2-C3-C4 61°; C2-C3-C4-C5 -100°; N1-C2-C10-C11 -172°; C2-C10-C11-F12 170°, 4.03
4: H15-N1-C2-C3 61°; N1-C2-C3-C4 171°; C2-C3-C4-C5 -68°; N1-C2-C10-C11 -72°; C2-C10-C11-F12 -59°, 5.53
5: H15-N1-C2-C3 -175°; N1-C2-C3-C4 -62°; C2-C3-C4-C5 85°; N1-C2-C10-C11 -165°; C2-C10-C11-F12 53°, 5.72

## N[C@H](Cc1ccccc1)CC1CC1

1: H14-N1-C2-C3 -57°; N1-C2-C3-C4 64°; C2-C3-C4-C5 -99°; N1-C2-C10-C11 -59°; C2-C10-C11-C12 -145°, 0.00
2: H14-N1-C2-C3 -59°; N1-C2-C3-C4 63°; C2-C3-C4-C5 -97°; N1-C2-C10-C11 -175°; C2-C10-C11-C12 -163°, 1.48
3: H14-N1-C2-C3 179°; N1-C2-C3-C4 175°; C2-C3-C4-C5 -72°; N1-C2-C10-C11 -65°; C2-C10-C11-C12 160°, 2.39
4: H14-N1-C2-C3 63°; N1-C2-C3-C4 61°; C2-C3-C4-C5 -101°; N1-C2-C10-C11 63°; C2-C10-C11-C12 -156°, 4.22
5: H14-N1-C2-C3 -177°; N1-C2-C3-C4 172°; C2-C3-C4-C5 108°; N1-C2-C10-C11 -61°; C2-C10-C11-C12 -80°, 4.73

## NC[C@H](N)CC(F)(F)F

1: H10-N1-C2-C3 -176°; N1-C2-C3-N4 65°; C2-C3-N4-H15 -176°; C2-C3-C5-C6 -165°; C3-C5-C6-F7 -62°, 0.00
2: H10-N1-C2-C3 72°; N1-C2-C3-N4 -175°; C2-C3-N4-H15 180°; C2-C3-C5-C6 -162°; C3-C5-C6-F7 59°, 1.34
3: H10-N1-C2-C3 -155°; N1-C2-C3-N4 62°; C2-C3-N4-H15 -45°; C2-C3-C5-C6 -57°; C3-C5-C6-F7 -47°, 1.53
4: H10-N1-C2-C3 84°; N1-C2-C3-N4 -54°; C2-C3-N4-H15 -174°; C2-C3-C5-C6 -164°; C3-C5-C6-F7 178°, 1.82
5: H10-N1-C2-C3 162°; N1-C2-C3-N4 56°; C2-C3-N4-H15 -76°; C2-C3-C5-C6 -177°; C3-C5-C6-F7 170°, 2.80

## NC[C@H](N)CC1CC1

1: H9-N1-C2-C3 -76°; N1-C2-C3-N4 -62°; C2-C3-N4-H14 171°; C2-C3-C5-C6 -175°; C3-C5-C6-C7 -87°, 0.00
2: H9-N1-C2-C3 -54°; N1-C2-C3-N4 63°; C2-C3-N4-H14 69°; C2-C3-C5-C6 -64°; C3-C5-C6-C7 88°, 2.40
3: H9-N1-C2-C3 -55°; N1-C2-C3-N4 62°; C2-C3-N4-H14 -172°; C2-C3-C5-C6 -175°; C3-C5-C6-C7 -92°, 2.85
4: H9-N1-C2-C3 46°; N1-C2-C3-N4 -59°; C2-C3-N4-H14 -73°; C2-C3-C5-C6 -178°; C3-C5-C6-C7 80°, 3.58
5: H9-N1-C2-C3 -162°; N1-C2-C3-N4 -54°; C2-C3-N4-H14 68°; C2-C3-C5-C6 -176°; C3-C5-C6-C7 78°, 4.13

## NC[C@H](N)CCO

1: H8-N1-C2-C3 -51°; N1-C2-C3-N4 53°; C2-C3-N4-H13 71°; C2-C3-C5-C6 63°; C3-C5-C6-O7 -78°; hydrogen bond O7-H···N1 1.86 Å, 0.00
2: H8-N1-C2-C3 81°; N1-C2-C3-N4 -56°; C2-C3-N4-H13 63°; C2-C3-C5-C6 -172°; C3-C5-C6-O7 -69°; hydrogen bond O7-H···N4 1.99 Å, 1.49

# To do
Copy the lines above exactly.

# Result
Computed tautomers (isolated molecules, 298.15 K, machine-learned potential, ±0.04 eV)

tautomer A,tautomer B,ΔH (A to B) (eV),ΔG (A to B) (eV)
O=S(=O)(NC1(CC2CCc3nc[nH]c3S2)CO1)C1CCOC1,O=S(=O)(NC1(CC2CCc3[nH]cnc3S2)CO1)C1CCOC1,0.031,0.019


# Conformers (computed, isolated molecules, atoms numbered as in the SMILES, hydrogens last, machine-learned potential, ±0.4 kJ/mol)

## N[C@H](CS)C[N+](=O)[O-]

conformer: shape, energy above the lowest (kJ/mol)
1: H9-N1-C2-C3 -72°; N1-C2-C3-S4 -65°; C2-C3-S4-H14 51°; N1-C2-C5-N6 -76°; C2-C5-N6-O7 -102°; hydrogen bond N1-H···O8 2.25 Å, 0.00
2: H9-N1-C2-C3 -168°; N1-C2-C3-S4 63°; C2-C3-S4-H14 68°; N1-C2-C5-N6 -174°; C2-C5-N6-O7 -104°, 1.27
3: H9-N1-C2-C3 -74°; N1-C2-C3-S4 60°; C2-C3-S4-H14 -77°; N1-C2-C5-N6 -75°; C2-C5-N6-O7 -101°; hydrogen bond N1-H···O8 2.26 Å, 1.35
4: H9-N1-C2-C3 63°; N1-C2-C3-S4 61°; C2-C3-S4-H14 -81°; N1-C2-C5-N6 78°; C2-C5-N6-O7 -61°; hydrogen bond N1-H···O7 2.30 Å, 3.77
5: H9-N1-C2-C3 179°; N1-C2-C3-S4 -180°; C2-C3-S4-H14 85°; N1-C2-C5-N6 56°; C2-C5-N6-O7 75°, 4.18

## N[C@H](Cc1ccccc1)CC(F)(F)F

1: H15-N1-C2-C3 -177°; N1-C2-C3-C4 62°; C2-C3-C4-C5 -100°; N1-C2-C10-C11 -76°; C2-C10-C11-F12 -59°, 0.00
2: H15-N1-C2-C3 -177°; N1-C2-C3-C4 175°; C2-C3-C4-C5 110°; N1-C2-C10-C11 -77°; C2-C10-C11-F12 60°, 2.54
3: H15-N1-C2-C3 -55°; N1-C2-C3-C4 61°; C2-C3-C4-C5 -100°; N1-C2-C10-C11 -172°; C2-C10-C11-F12 170°, 4.03
4: H15-N1-C2-C3 61°; N1-C2-C3-C4 171°; C2-C3-C4-C5 -68°; N1-C2-C10-C11 -72°; C2-C10-C11-F12 -59°, 5.53
5: H15-N1-C2-C3 -175°; N1-C2-C3-C4 -62°; C2-C3-C4-C5 85°; N1-C2-C10-C11 -165°; C2-C10-C11-F12 53°, 5.72

## N[C@H](Cc1ccccc1)CC1CC1

1: H14-N1-C2-C3 -57°; N1-C2-C3-C4 64°; C2-C3-C4-C5 -99°; N1-C2-C10-C11 -59°; C2-C10-C11-C12 -145°, 0.00
2: H14-N1-C2-C3 -59°; N1-C2-C3-C4 63°; C2-C3-C4-C5 -97°; N1-C2-C10-C11 -175°; C2-C10-C11-C12 -163°, 1.48
3: H14-N1-C2-C3 179°; N1-C2-C3-C4 175°; C2-C3-C4-C5 -72°; N1-C2-C10-C11 -65°; C2-C10-C11-C12 160°, 2.39
4: H14-N1-C2-C3 63°; N1-C2-C3-C4 61°; C2-C3-C4-C5 -101°; N1-C2-C10-C11 63°; C2-C10-C11-C12 -156°, 4.22
5: H14-N1-C2-C3 -177°; N1-C2-C3-C4 172°; C2-C3-C4-C5 108°; N1-C2-C10-C11 -61°; C2-C10-C11-C12 -80°, 4.73

## NC[C@H](N)CC(F)(F)F

1: H10-N1-C2-C3 -176°; N1-C2-C3-N4 65°; C2-C3-N4-H15 -176°; C2-C3-C5-C6 -165°; C3-C5-C6-F7 -62°, 0.00
2: H10-N1-C2-C3 72°; N1-C2-C3-N4 -175°; C2-C3-N4-H15 180°; C2-C3-C5-C6 -162°; C3-C5-C6-F7 59°, 1.34
3: H10-N1-C2-C3 -155°; N1-C2-C3-N4 62°; C2-C3-N4-H15 -45°; C2-C3-C5-C6 -57°; C3-C5-C6-F7 -47°, 1.53
4: H10-N1-C2-C3 84°; N1-C2-C3-N4 -54°; C2-C3-N4-H15 -174°; C2-C3-C5-C6 -164°; C3-C5-C6-F7 178°, 1.82
5: H10-N1-C2-C3 162°; N1-C2-C3-N4 56°; C2-C3-N4-H15 -76°; C2-C3-C5-C6 -177°; C3-C5-C6-F7 170°, 2.80

## NC[C@H](N)CC1CC1

1: H9-N1-C2-C3 -76°; N1-C2-C3-N4 -62°; C2-C3-N4-H14 171°; C2-C3-C5-C6 -175°; C3-C5-C6-C7 -87°, 0.00
2: H9-N1-C2-C3 -54°; N1-C2-C3-N4 63°; C2-C3-N4-H14 69°; C2-C3-C5-C6 -64°; C3-C5-C6-C7 88°, 2.40
3: H9-N1-C2-C3 -55°; N1-C2-C3-N4 62°; C2-C3-N4-H14 -172°; C2-C3-C5-C6 -175°; C3-C5-C6-C7 -92°, 2.85
4: H9-N1-C2-C3 46°; N1-C2-C3-N4 -59°; C2-C3-N4-H14 -73°; C2-C3-C5-C6 -178°; C3-C5-C6-C7 80°, 3.58
5: H9-N1-C2-C3 -162°; N1-C2-C3-N4 -54°; C2-C3-N4-H14 68°; C2-C3-C5-C6 -176°; C3-C5-C6-C7 78°, 4.13

## NC[C@H](N)CCO

1: H8-N1-C2-C3 -51°; N1-C2-C3-N4 53°; C2-C3-N4-H13 71°; C2-C3-C5-C6 63°; C3-C5-C6-O7 -78°; hydrogen bond O7-H···N1 1.86 Å, 0.00
2: H8-N1-C2-C3 81°; N1-C2-C3-N4 -56°; C2-C3-N4-H13 63°; C2-C3-C5-C6 -172°; C3-C5-C6-O7 -69°; hydrogen bond O7-H···N4 1.99 Å, 1.49

Do you want to invest more wisely to make your money grow? Begin by learning about financial planning. As a conservative investor, if you wish to invest in mutual funds, a debt mutual fund could be your go-to option. Debt is one of the major markets where you can invest to increase your wealth. Conservative investors find it easy to put their money in debt funds, as these generate regular income and are considered less risky than equity investments.
Mutual fund schemes like debt funds invest in instruments like bonds, debentures, government securities, etc. When any company requires money, they borrow from investors by issuing debt instruments. In return, the investors receive regular interest.
Types of debtmutualfunds
Debt mutual funds are sought by investors looking for portfolio diversification. Following are a few types of debt funds:
- Liquid funds
As the name suggests, these Liquid mutual funds are highly liquid. These funds invest in debt instruments with a maturity period of up to 91 days.
- Money market funds
This debt fund deals in short-term securities where the maturity period ranges anywhere from one day to one year.
- Gilt funds
These funds invest in collaterals issued by the central or state governments. As these securities are issued for longer maturity, they do have interest rate risk.
- Income funds
Investment in income funds means a greater possibility of a stable rate of returns in all market conditions.
- Fixed maturity plans
These plans are closely related to fixed deposits. These plans have a compulsory lock-in period, depending on the scheme chosen by the investor. In fixed maturity plans, investments have to be made once during the initial offer period after which no investment is allowed.
Why invest in debt mutual funds?
As an investor, it’s worth keeping in mind that the instruments in which debt fund schemes invest are rated by credit rating agencies. The credit rating shows its creditworthiness. Further, debt funds are not directly affected by fluctuations in the share market.
Now, if we talk about debt funds and interest rates, the concept gets a bit complicated. In the case of decreasing interest rates, debt funds tend to perform well because the bonds nearing maturity tend to have less impact due to changes in interest rate.
If you want to redeem your units, debt funds give you the liberty to have your money back on any business day. And unlike the traditional fixed income investing schemes, debt funds are more taxefficient. Debt funds are taxed the year you redeem them.
Who should invest in debt funds?
- Investors searching for portfolio diversification
- Suitable for beginners with a low-risk appetite
- Apt for investors with short to medium-term financial needs
Consider debt funds for your financial goals
If you are unhappy with the current rate of returns provided by your savings account or bank deposits, investment in debt funds could be an option for you. Debt funds tend to be a safe investment for conservative investors who are looking for fixed income funds. The earlier you invest, the better. But remember, successful investing is a journey, not a one-time process.